About Kirsten Sundberg Lunstrum
Kirsten Sundberg Lunstrum is the author of two collections of short fiction, This Life She’s Chosen and Swimming With Strangers (both published by Chronicle Books). Her fiction has appeared previously in Willow Springs, as well as One Story, The American Scholar, and elsewhere. She’s been the recipient of a PEN/O. Henry Prize, and she is currently a Jack Straw Writing Fellow. She teaches at the Hugo House and at a private high school. She lives with her husband and their young children near Seattle and can be found online at http://www.kirstenlunstrum.net and on Facebook.
Check out her Willow Springs Interview here.
A Profile of the Author
Notes on “Dear Mistress”
“Dear Mistress” began as a response to a prompt I was given when I read for the Hugo House Lit Series in Seattle a couple years ago. The prompt was to write about/around the idea of the American Dream, and as I wrestled with where to take that, I thought more and more about the distance between that dream and the reality of most families’ lives. I wanted to write about that distance-the illusion versus the reality.
That same autumn I had begun teaching high school English, and I was suddenly immersed in the voices and lives of teenagers-and in the YA literature they were reading (which I loved). It returned me to my own teenage self, and I remembered how hard it was to let go of my childhood view of reality, and how painful it was to individuate from my parents (to whom I’d always been very close). Elisabeth is wrestling with the same struggles here. She has to separate from her parents-from her childhood-but it hurts. She has to distinguish childhood illusion from adult reality, and that hurts too. I think this is a tension a lot of teens feel, though, and I wanted to dig into that tension in this story.
The other thing I remembered early in the writing process was how much I loved soap operas when I was a teenager. I used to rush home from high school to watch Days of Our Lives. (There’s a shameful bit of personal trivia for you!) When I started drafting “Dear Mistress,” Elisabeth’s dad was unemployed (and that was another subplot in itself), but I quickly saw the fun (and the metaphorical benefit) of casting him as a soap writer instead. There’s no more delusional version of reality than the soaps!
-- calculated results --
+++
Geometry, computed (gas phase, Å, at the energy minimum):

**CC(C)(C)[C@]12CCCC[C@]1(Cl)COCC2, C13H23ClO**

Rotational constants (GHz): 0.688, 0.628, 0.456

38
CC(C)(C)[C@]12CCCC[C@]1(Cl)COCC2 C13H23ClO
C -0.237 0.494 0.199
H 2.337 -1.940 0.782
H -0.487 -2.105 -1.093
C -2.305 -1.720 0.009
H 0.727 -0.594 2.703
C -1.342 -1.436 -1.144
H 3.302 0.093 0.366
H 1.480 -1.855 -0.741
H 2.445 1.604 0.124
H -2.172 0.838 1.036
H 1.239 1.074 2.428
C 0.087 0.287 -2.315
H -1.005 2.501 0.353
H 0.836 -0.508 -2.356
H -1.837 -1.626 -2.097
H -0.987 -1.879 1.722
H -2.586 -1.296 2.095
H -0.487 0.258 -3.244
C 1.390 0.040 2.116
C -0.839 0.004 -1.148
C 2.401 0.533 -0.064
C -1.783 -1.229 1.359
C -0.067 2.027 0.068
H 1.069 3.257 -1.321
H 0.681 2.370 0.780
H -0.957 0.564 2.250
Cl -2.365 0.995 -1.507
H -3.253 -1.223 -0.201
C -1.308 0.219 1.280
H 0.619 -2.281 0.742
H -0.598 2.960 -1.815
H 2.414 -0.233 2.369
O 0.804 1.500 -2.215
C 1.189 -0.146 0.602
C 1.392 -1.645 0.324
C 0.281 2.506 -1.356
H -2.511 -2.791 0.047
H 2.432 0.385 -1.137

**C=C(/C=C/CC(=O)O)c1ccncc1, C11H11NO2**

Rotational constants (GHz): 1.211, 0.353, 0.291

25
C=C(/C=C/CC(=O)O)c1ccncc1 C11H11NO2
C 3.051 0.471 1.807
C -1.121 2.270 -1.701
H -0.074 -1.753 1.867
N -1.648 1.950 -2.887
H -0.803 3.298 -1.585
H 3.154 -1.361 0.781
H -3.320 -1.536 0.120
O 4.179 0.254 2.513
C -1.391 0.056 -0.818
C -1.294 -0.940 0.275
C -1.940 -0.285 -2.052
O 2.639 1.573 1.560
H 1.220 0.026 -0.258
C 1.150 -0.604 0.620
C -0.027 -1.123 0.985
H -0.529 1.703 0.280
C -0.967 1.375 -0.651
C -2.370 -1.667 0.619
H 4.527 1.124 2.744
H -2.315 -2.395 1.417
C -2.046 0.685 -3.041
H -2.269 -1.297 -2.243
C 2.413 -0.827 1.382
H -2.466 0.434 -4.006
H 2.245 -1.431 2.273

**C=C(/C=C\CC(=O)O)c1ccncc1, C11H11NO2**

Rotational constants (GHz): 0.855, 0.663, 0.435

25
C=C(/C=C\CC(=O)O)c1ccncc1 C11H11NO2
H -2.519 -1.415 -1.400
O -1.339 2.797 -0.541
C -1.358 0.256 -1.783
C 1.469 -1.323 0.976
H -1.291 0.607 1.185
H 0.720 0.565 -1.252
H 0.192 1.743 2.802
N 1.789 0.473 2.543
C -0.296 0.225 1.368
H -1.401 -3.542 -0.861
C -0.112 1.081 -1.727
H 3.242 -0.916 2.116
H -2.144 0.646 -2.416
C 0.541 0.866 2.271
H 0.218 1.324 -2.740
C 0.169 -0.905 0.696
H -0.143 -3.548 0.496
H 0.643 3.912 -0.492
C -0.309 2.394 -1.012
C -0.746 -2.987 -0.204
C -0.701 -1.646 -0.249
C -1.583 -0.916 -1.176
O 0.841 3.094 -0.964
C 2.227 -0.609 1.895
H 1.893 -2.179 0.470

**C=C(C)/C=C/C(=O)Cc1ccc(F)cc1, C13H13FO**

Rotational constants (GHz): 0.821, 0.338, 0.274

28
C=C(C)/C=C/C(=O)Cc1ccc(F)cc1 C13H13FO
H -1.246 2.237 -1.963
C -0.793 1.767 0.083
C 1.597 -2.254 -0.647
H -2.878 1.262 0.145
H -0.875 -1.988 -1.827
C -0.662 1.510 -1.400
H 3.143 -1.144 0.272
H 0.381 1.603 -1.699
H -3.108 1.696 2.585
C 0.298 2.190 0.838
H 1.256 2.337 0.357
F -1.183 2.480 4.114
H 0.113 -3.799 -0.565
C -0.402 -1.065 -1.517
C -2.162 1.829 2.081
H 1.242 -0.123 -0.608
H 0.884 -3.626 -2.134
C 0.805 -1.063 -0.926
C 2.778 -2.119 -0.022
C -1.055 2.248 2.797
C -2.023 1.591 0.720
H 1.765 -4.382 -0.801
H 1.017 2.766 2.797
H 3.394 -2.976 0.210
C 1.063 -3.593 -1.058
O -2.320 0.038 -2.258
C -1.207 0.143 -1.774
C 0.178 2.436 2.202

**C=C(C)/C=C\C(=O)Cc1ccc(F)cc1, C13H13FO**

Rotational constants (GHz): 0.862, 0.401, 0.335

28
C=C(C)/C=C\C(=O)Cc1ccc(F)cc1 C13H13FO
C 2.104 0.166 -2.497
C -0.208 -0.394 -2.377
H 0.014 3.267 2.952
C 2.404 -0.702 -1.464
H 0.626 1.025 -3.778
C -0.709 1.891 0.745
C -1.017 -1.079 1.723
H -0.132 1.322 0.014
F 3.099 0.867 -3.064
C -0.466 1.376 2.132
H 0.110 1.833 4.116
C 0.815 0.336 -2.969
+++
(end of the data)
Music, Food, Booze, Tattoos, Kittens, etc.
[a table of results, not part of this text]
____________
Conformers of CC(=O)[C@H]1C[C@H]1/C=C\CN (calculated, gas phase, atoms numbered as in the SMILES, hydrogens last, ±0.1 kcal/mol)

| conformer | shape | energy above the lowest (kcal/mol) |
| --- | --- | --- |
| 1 | C1-C2-C4-C5 169°; C5-C6-C7-C8 -153°; C7-C8-C9-N10 127°; C8-C9-N10-H22 177° | 0.00 |
| 2 | C1-C2-C4-C5 157°; C5-C6-C7-C8 135°; C7-C8-C9-N10 -115°; C8-C9-N10-H22 -73° | 0.13 |
| 3 | C1-C2-C4-C5 170°; C5-C6-C7-C8 -29°; C7-C8-C9-N10 105°; C8-C9-N10-H22 -57°; hydrogen bond N10-H···O3 2.29 Å | 0.86 |
| 4 | C1-C2-C4-C5 0°; C5-C6-C7-C8 144°; C7-C8-C9-N10 -127°; C8-C9-N10-H22 78° | 1.29 |

-----

# Conformers, computed (isolated molecules, atoms numbered as in the SMILES, hydrogens last, ±0.4 kJ/mol)

## CC(=O)Nc1csc(C=O)n1

conformer: shape, relative energy (kJ/mol)
1: C1-C2-N4-C5 178°; C2-N4-C5-C6 1°; S7-C8-C9-O10 0°, 0.00
2: C1-C2-N4-C5 -179°; C2-N4-C5-C6 -1°; S7-C8-C9-O10 180°, 13.87
3: C1-C2-N4-C5 1°; C2-N4-C5-C6 0°; S7-C8-C9-O10 0°, 21.05
4: C1-C2-N4-C5 0°; C2-N4-C5-C6 180°; S7-C8-C9-O10 0°, 23.53

## CC(=O)Nc1csc(NC(C)=O)n1

1: C1-C2-N4-C5 -178°; C2-N4-C5-C6 -1°; S7-C8-N9-C10 -1°; C8-N9-C10-C11 -178°, 0.00
2: C1-C2-N4-C5 0°; C2-N4-C5-C6 0°; S7-C8-N9-C10 0°; C8-N9-C10-C11 178°, 15.44
3: C1-C2-N4-C5 -179°; C2-N4-C5-C6 0°; S7-C8-N9-C10 179°; C8-N9-C10-C11 1°, 17.38
4: C1-C2-N4-C5 1°; C2-N4-C5-C6 179°; S7-C8-N9-C10 0°; C8-N9-C10-C11 178°, 20.42
5: C1-C2-N4-C5 179°; C2-N4-C5-C6 1°; S7-C8-N9-C10 178°; C8-N9-C10-C11 -178°, 32.68

## CC(=O)Nc1csc(O)n1

1: C1-C2-N4-C5 -179°; C2-N4-C5-C6 0°; S7-C8-O9-H16 180°, 0.00
2: C1-C2-N4-C5 179°; C2-N4-C5-C6 1°; S7-C8-O9-H16 1°, 13.14
3: C1-C2-N4-C5 -1°; C2-N4-C5-C6 0°; S7-C8-O9-H16 180°, 17.25
4: C1-C2-N4-C5 0°; C2-N4-C5-C6 180°; S7-C8-O9-H16 -180°, 22.09
5: C1-C2-N4-C5 0°; C2-N4-C5-C6 0°; S7-C8-O9-H16 1°, 32.25

## CC(=O)Nc1csc(S(C)(=O)=O)n1

1: C1-C2-N4-C5 -177°; C2-N4-C5-C6 0°; S7-C8-S9-C10 -120°, 0.00
2: C1-C2-N4-C5 179°; C2-N4-C5-C6 -2°; S7-C8-S9-C10 120°, 0.04
3: C1-C2-N4-C5 -178°; C2-N4-C5-C6 -3°; S7-C8-S9-C10 121°, 0.21
4: C1-C2-N4-C5 0°; C2-N4-C5-C6 -5°; S7-C8-S9-C10 121°, 21.28
5: C1-C2-N4-C5 3°; C2-N4-C5-C6 144°; S7-C8-S9-C10 122°, 21.43

## CC(=O)Nc1nc(Br)cs1

1: C1-C2-N4-C5 178°; C2-N4-C5-N6 -180°, 0.00
2: C1-C2-N4-C5 1°; C2-N4-C5-N6 -1°, 19.86
3: C1-C2-N4-C5 -1°; C2-N4-C5-N6 180°, 22.27

## CC(=O)Nc1nc(C#N)cs1

1: C1-C2-N4-C5 -178°; C2-N4-C5-N6 180°, 0.00
2: C1-C2-N4-C5 -1°; C2-N4-C5-N6 1°, 22.70
3: C1-C2-N4-C5 1°; C2-N4-C5-N6 179°, 25.73
____________
I’ve been working for a couple of years on a longer narrative-unrelated to “Dear Mistress,” but also centered on a family in the midst of a divorce-and (maybe inevitably) my listening life has been infiltrated by songs of romantic sorrow. The Avett Brothers’ album I and Love and You played on fairly continuous repeat in my car for several months, along with a few equally sad songs-Outkast’s “Hey Ya,” The Wailin’ Jennys’ “Firecracker,” and Bill Withers’ “Ain’t No Sunshine.” I love the range of emotions a song can tackle in the contrast between lyrics and music. Listening to these, I felt reminded that the dissolution of love is as complex as love’s making.